Upon receipt of an application, the Secretariat will check its eligibility and conduct a preliminary screening. The Secretariat may also seek clarification or supplementary information from the applicant if necessary. Eligible applications will be considered by the TVP Committee (the Committee) while ineligible applications will be returned to the applicant by the Secretariat. The Committee is composed of members from the business sector, technology sector, professional services sector and relevant Government departments and its composition can be found here. Applications supported by the Committee will be submitted to the Commissioner for Innovation and Technology (CIT) for approval of funding.
Each eligible application will be assessed based on individual merits and considered on a case-by-case basis. The assessment criteria of TVP projects include –
- relevance of the proposed project to the applicant's business – the project should have good prospects of enhancing its competitiveness through improving productivity, cost reduction or efficiency enhancement, upgrading/improving/transforming business processes;
- reasonableness of the budget – assessment with reference to market prices of the technologies in question as known to the TVP Committee or the Secretariat will be made (except for quotations obtained via the designated open electronic procurement platform). Individual items of expenditure must also be essential and directly related to the implementation of the project;
- reasonableness of the implementation details – consideration may include whether concrete project deliverables and outcomes have been set. The implementation details should also be realistic taking into account factors such as the complexity of the technology and the project duration; and
- adverse record of consultants and/or service provider(s) as known to the TVP Committee and the Secretariat if available.
If a project is worthy of support in principle, the level of funding may be adjusted with reference to the costs of the project approved by the TVP Committee.
Applicants will be informed of the result in writing. The actual processing time will be subject to the amount of applications received at the time, complexity of individual applications, comprehensiveness and clarity of the information provided, etc. Successful applicants may be required to revise the application to fulfill the conditions for approval set by the TVP Committee and/or the Secretariat, if any. Similar to other ITF projects, basic information of the approved projects will be posted onto the ITC website.
Each eligible application will be assessed based on individual merits and considered on a case-by-case basis. Some common reasons for applications not supported by the TVP Committee include:
- cost of the off-the-shelf/readily available items constituting a substantial portion of the total project cost (according to the Guidance Notes for Applications of the TVP, purchase, rental or subscription of off-the-shelf/readily available equipment/hardware, software and technological services or solutions that forms an essential part of the project should constitute no more than 50% of the project cost); and
- application involving only little or no technological elements and hence not consistent with the objectives of the TVP.
No. Applicants should ensure that all procurement for goods and services (including technology consultancy and project auditing) are carried out in an open, fair and competitive manner and the appointment of reasonable qualified suppliers or service providers. In general, applicants should adhere to the following procurement procedures –
- for every procurement of equipment or other goods or services for the purposes of or in relation to the Project, the aggregate value of which does not exceed HK$50,000, the applicant itself (versus its agents or sub-contractor) shall obtain written price quotations from at least two suppliers or service providers.
- for every procurement of the equipment or other goods or services for the purposes of or in relation to the Project, the aggregate value of which exceeds HK$50,000 but does not exceed HK$300,000, the applicant itself (versus its agents or subcontractors) shall obtain written price quotations from at least three suppliers or service providers;
- for every procurement of the equipment or other goods or services for the purposes of or in relation to the Project, the aggregate value of which exceeds HK$300,000 but does not exceed HK$1,360,000, the applicant itself (versus its agents or sub-contractors) shall obtain written price quotations from at least five suppliers or service providers; and
- for every procurement of the equipment or other goods or services for the purposes of or in relation to the Project, the aggregate value of which is more than HK$1,360,000, the applicant shall follow an open procurement process. Channels which are easily accessible by the general public shall be used to publicise the tender notices.
For (a)-(c) above, full justifications must be given if the minimum number of quotations was not obtained from the market. If the lowest bid is not selected for (a)-(c), prior written consent must be obtained from the Secretariat and full justifications must be given.
Alternative to the arrangement set out above in (a) –(c), applicants may invite quotations via the designated open electronic platform provided by the Secretariat, except those seeking approval for obtaining quotation from one single service provider. If the lowest bid submitted through the platform is not selected, prior written consent must be obtained from the Secretariat and full justifications must be given. For details of the operation of the platform, please refer to the following website:
The applicant must provide full justifications of shortlisted or selected supplier(s) or service provider(s), including but not limited to company profile, year founded, number of staff, etc., upon the request of the Secretariat. The Secretariat reserves the right to eliminate any supplier(s) or service provider(s) and request the applicant to conduct the procurement exercise again should there be any doubts regarding their technical capability and/or track record in similar projects or if the Secretariat considers that the procurement for any goods or services are not carried out in an open, fair and competitive manner.
Applicant should also ensure that each bidder/tenderer has signed the Probity and Non-Collusive Quotation/Tendering Certificate as part of their tender or quotation submission to the applicant. Please click here for the model clauses in probity and non-collusive quotation/tendering certificate.
Though applicants can engage consultants, service providers and suppliers of its choice, to avoid conflict of interests, applicants must not engage a consultant/service provider/supplier, the owners, shareholders, management of which are the owners, shareholders, management of the applicant or their relatives. Applicants or any person/staff authorised by the applicants to handle or in any way involved in the quotation or tender exercise should have no actual or potential conflict of interest, and should not participate in the procurement process if otherwise.
Applicants are required to report cases of conflict of interest, including actions taken, to the Secretariat in writing.
The procurement of equipment/hardware/software/other assets or consultancy services is subject to the following rules:
- The title and interest in new equipment /hardware/software and other assets purchased with funds under the TVP shall vest with the applicant;
- Unless prior written approval from the Secretariat is obtained, the applicant is required to keep all equipment/hardware/software/other assets funded under the TVP for at least one year after project completion or termination of the project, and shall make such equipment/ hardware/software/other assets available for inspection by the Secretariat or representatives of the Government / Government’s authorised agencies upon request. The applicant shall not transfer, sell or dispose of the equipment/hardware/software/other assets within the period as specified above without prior approval;
- All items purchased, procured or leased with funds under the TVP should be licensed products and would not infringe any third party intellectual property rights; and
- The risk in using the equipment/hardware/software/other assets or consultancy services will be borne by and remain with the applicant.
Purchases, maintenance, warranty and insurance of existing and newly purchased equipment for normal business operation of the applicant will not be funded under TVP. Besides, TVP funding will not be provided for expenditures prior to project approval or incurred outside the project period.
The applicant shall purchase, procure or lease the equipment, other goods or services for the project through non-cash methods such as credit card, cheque, bank transfer. The applicant may procure equipment, other goods or services for the project in cash to meet immediate needs, provided that the total value of any single transaction of the equipment, goods or services or all of the above for the purposes of or in relation to the project shall not exceed HK$5,000 each and the transaction shall be reasonably necessary for the discharge of the obligations and duties owed by the applicant under the funding agreement, and the procurement price is reasonable. The applicant has to certify in writing all these requirements. Any single transaction by the applicant of a total value exceeding HK$5,000 shall not be made in cash without the prior written approval of the Secretariat.
To avoid potential conflict of interest, technology consultants/ service providers/ suppliers may not provide loans to entities for carrying out TVP projects.
For applications received before 1 December 2019, funding of no more than two-thirds of the actual cost of a project (up to the ceiling approved by the Commissioner for Innovation and Technology (CIT)) will be provided to an applicant on a reimbursement basis. In this connection, within 2 months after completion of the TVP project, the applicant should submit required documents electronically through the Technology Voucher Programme Funding Administrative System to the Secretariat for reimbursement of the approved funding.
For applications received on or after 1 December 2019, an initial payment of up to 25% of the approved funding amount will be disbursed in advance upon request by the applicant after signing of the funding agreement, subject to funding contribution of the same percentage by the applicant on a matching basis. The remaining funding will be disbursed upon the Secretariat’s acceptance of the applicant’s project completion report.
Contribution by the applicant in kind will not be accepted as project cost.
Within 2 months after completion of the TVP project, the applicant should submit the following electronically through the Technology Voucher Programme Funding Administrative System to the Secretariat for reimbursement of the approved funding:
- a final project report indicating completion of project, a summary of project expenditures and project deliverables;
- evidence of deliverables (e.g. consultancy report(s), delivery receipt(s), screen captures of software systems, photos of equipment/hardware, record(s) of training conducted such as photos and training material(s) etc.);
- original or copy of invoice(s) and corresponding receipt(s) in relation to the payment for each expenditure item. The name of the payer on the invoice(s) and receipts(s) must be the same as the name of the applicant;
- if the approved funding exceeds $50,000, an audited statement of income and expenditure for the project from an independent auditor is required to be submitted to the Secretariat; and
- if the approved funding is HK$50,000 or below, applicant are required to prepare and submit a final statement of income and expenditure and declare that the final statement of income and expenditure is accurate and all spending is made in compliance with the requirements as set out in the funding agreement. Applicants may refer to the format of the audited statement of income and expenditure at Annex of the Notes for Auditors (mentioned under the “Auditing Requirement” section of the Guidance Notes for Applications) when preparing the final statement of income and expenditure. The Secretariat reserves the right to conduct detailed checks on the final statement of income and expenditure.
Late submission of the required documents, or failure to provide satisfactory response to the Secretariat’s requests for clarifications on these documents by the specified deadline may lead to withholding, reduction or cessation of the funding support for the project. Applicants may contact the Secretariat for assistance if they encounter difficulties in submitting the final report and supporting documents through the TVP website.
The initial payment arrangement is applicable to TVP applications received by the Secretariat on or after 1 December 2019.
Unrelated to the article above, simulation data:
/*
Relaxed crystal structure (calculated, from a machine-learned potential, ±3 kJ/mol per atom)

Y2MnSi12O28
Space group Ibam (No. 72), 172 atoms in the conventional cell
Cell: a = 7.498 Å, b = 15.086 Å, c = 19.519 Å
Y ×8 at 0.0000 0.7294 0.7500; neighbours 8 O at 2.27–2.64 Å
Mn ×4 at 0.0000 0.5000 0.7500; neighbours 8 O at 2.14–2.65 Å
Si ×16 at 0.7411 0.5760 0.8515; neighbours 4 O at 1.59–1.64 Å
Si ×16 at 0.3514 0.3759 0.3513; neighbours 4 O at 1.59–1.65 Å
Si ×8 at 0.3209 0.1288 0.5000; neighbours 4 O at 1.60 Å
Si ×8 at 0.2361 0.3321 0.5000; neighbours 4 O at 1.60 Å
O ×16 at 0.9127 0.6093 0.8115; neighbours 1 Si at 1.59 Å, 1 Mn at 2.14 Å, 1 Y at 2.27 Å
O ×16 at 0.2638 0.2976 0.3088; neighbours 1 Si at 1.59 Å, 2 Y at 2.32–2.35 Å
O ×16 at 0.5634 0.6327 0.8299; neighbours 2 Si at 1.64 Å, 1 Y at 2.64 Å
O ×16 at 0.2852 0.4733 0.3276; neighbours 2 Si at 1.62 Å, 1 Mn at 2.65 Å
O ×16 at 0.2562 0.0756 0.4336; neighbours 2 Si at 1.60 Å
O ×16 at 0.3377 0.3681 0.4333; neighbours 2 Si at 1.60 Å
O ×8 at 0.2333 0.2258 0.5000; neighbours 2 Si at 1.60 Å
O ×8 at 0.0342 0.3661 0.5000; neighbours 2 Si at 1.60 Å
Volume 552.0 Å³ per formula unit, formation energy -13518 kJ/mol


Relaxed crystal structures (±0.03 eV/atom)

SrSmMn2O6
Space group Pmn2_1 (No. 31), 20 atoms in the conventional cell
Cell: a = 7.606 Å, b = 5.419 Å, c = 5.394 Å
Sr ×2 at 0.0000 0.2701 0.5023
Sm ×2 at 0.0000 0.7910 0.9910
Mn ×4 at 0.7497 0.2538 0.9997
O ×2 at 0.0000 0.2321 0.0485
O ×2 at 0.0000 0.7435 0.4232
O ×4 at 0.7217 0.9789 0.2290
O ×4 at 0.2887 0.4617 0.2888
Volume 111.2 Å³ per formula unit, formation energy −2.775 eV/atom

---

SrSm3Mn4O12
Space group P1 (No. 1), 20 atoms in the conventional cell
Cell: a = 5.362 Å, b = 5.576 Å, c = 7.593 Å, α = 90.01 °, β = 90.04 °, γ = 90.76 °
Sr ×1 at 0.4918 0.4569 0.4997
Sm ×1 at 0.9894 0.0549 0.0005
Sm ×1 at 0.5120 0.5600 0.0007
Sm ×1 at 0.0131 0.9424 0.5000
Mn ×1 at 0.4982 0.0021 0.7509
Mn ×1 at 0.0036 0.4982 0.7497
Mn ×1 at 0.0028 0.4990 0.2489
Mn ×1 at 0.4988 0.0030 0.2508
O ×1 at 0.7828 0.8048 0.2047
O ×1 at 0.2836 0.7052 0.2775
O ×1 at 0.2046 0.1845 0.2870
O ×1 at 0.7136 0.3010 0.1995
O ×1 at 0.2053 0.1867 0.7112
O ×1 at 0.7048 0.2888 0.8011
O ×1 at 0.7821 0.8012 0.7990
O ×1 at 0.2913 0.7181 0.7181
O ×1 at 0.5880 0.0081 0.5059
O ×1 at 0.0867 0.4744 0.9956
O ×1 at 0.4154 0.9820 0.9955
O ×1 at 0.9419 0.5256 0.5036
Volume 227.0 Å³ per formula unit, formation energy −2.884 eV/atom

---

MnSnO3
Space group P-1 (No. 2), 10 atoms in the conventional cell
Cell: a = 5.229 Å, b = 5.668 Å, c = 5.908 Å, α = 88.88 °, β = 80.33 °, γ = 77.84 °
Mn ×2 at 0.9163 0.6219 0.7715
Sn ×2 at 0.4625 0.2491 0.6120
O ×2 at 0.3352 0.0909 0.3606
O ×2 at 0.7528 0.4276 0.5358
O ×2 at 0.7906 0.6540 0.1148
Volume 84.4 Å³ per formula unit, formation energy −1.814 eV/atom

---

Mn5SnO8
Space group C2 (No. 5), 28 atoms in the conventional cell
Cell: a = 8.484 Å, b = 8.556 Å, c = 6.127 Å, β = 132.78 °
Mn ×2 at 0.5000 0.7402 0.0000
Mn ×4 at 0.4963 0.1229 0.2525
Mn ×4 at 0.2593 0.8791 0.2644
Sn ×2 at 0.5000 0.5136 0.5000
O ×4 at 0.2586 0.1458 0.7647
O ×4 at 0.4783 0.3759 0.7378
O ×4 at 0.5231 0.8752 0.7491
O ×4 at 0.7394 0.0990 0.7269
Volume 163.2 Å³ per formula unit, formation energy −1.993 eV/atom

---

Mn21Sn9O40
Space group C2 (No. 5), 140 atoms in the conventional cell
Cell: a = 19.679 Å, b = 8.744 Å, c = 13.925 Å, β = 134.83 °
Mn ×4 at 0.2514 0.6257 0.2504
Mn ×4 at 0.3039 0.8742 0.4529
Mn ×4 at 0.4501 0.1183 0.5501
Mn ×4 at 0.6504 0.1259 0.3506
*/
A successful applicant with an approved project who wishes to receive an initial payment of the approved funding is required to maintain under its name a separate risk-free interest-bearing Hong Kong dollar bank account with a licensed bank registered under the Banking Ordinance (Cap. 155) solely and exclusively for the purpose of processing all receipts and payments of the project (“designated bank account”).
As TVP funding is provided on a 3 (government):1 (enterprise/organisation) basis, the applicant should first deposit its own share of contribution to the project fund into the designated bank account, and produce the relevant deposit proof to support its request for initial payment.
For example, TVP application with a total project cost of $400,000 is approved with $300,000 Government funding, while the applicant needs to contribute $100,000. The Government will make a maximum initial payment of $75,000 (25% of $300,000) upon the applicant’s deposit of $25,000 (25% of $100,000) to the designated bank account. If the applicant deposits $30,000 (i.e. more than 25% of $100,000), the Government’s initial payment would still be $75,000. If the applicant only deposits $10,000 (i.e. 10% of $100,000), then the Government’s corresponding initial payment would be $30,000 (i.e. 10% of $300,000).